Sunday, May 12, 2013

Global Warming Made Simple (rev 12/7/15)
See also average global temperature assessment at

Energy balance
The only way that significant energy can arrive at or leave the planet is by electromagnetic radiation. Energy which is received by the planet is the part of the radiation from the sun that is not reflected. The total energy being radiated from the planet is the sum of the energy radiated between the clouds plus the energy radiated through the clouds and from the clouds themselves.

Simple calculations in radiation heat transfer demonstrate that much of the change in average global temperature that has been called Global Warming can be accounted for by a small reduction of low altitude clouds.

Generally accepted knowledge:

1.      Clouds cover about 60% of the planet all the time1.

2.      Average radiation from the sun at earth’s orbital distance is fairly constant at about 1367 W/m2.

3.      About thirty percent of the energy from the sun is reflected2 by the planet (albedo plus specular reflection) and therefore does not need to be radiated from the planet.

4.      The planet radiates energy over its spherical surface which is four times its cross section area, which is the effective area that receives (intersects) radiation energy from the sun.

5.      On average over a century or so, the average global temperature does not change very much so the energy received by the planet from the sun must average out to about the same as that radiated from the planet.

6.      Clouds, because they consist of bits of liquid or solid water, radiate energy according to their emissivity and the fourth power of their absolute temperature.

7.      Average emissivity, ε, of the surface is about 0.98.

(a data listing from elsewhere)
Crystal structures of Lu2GeO5 (calculated, machine-learned potential, ±1.2 kcal/mol)

a) Pnma, 98.7 Å³ per formula unit, energy above the lowest 0.7 kcal/mol; a = 10.045 Å, b = 3.613 Å, c = 10.875 Å
   Lu (0.612, 0.250, 0.780): 7 O at 2.24–2.36 Å
   Lu (0.636, 0.250, 0.445): 7 O at 2.25–2.32 Å
   Ge (0.673, 0.250, 0.121): 5 O at 1.73–1.89 Å
   O (0.493, 0.250, 0.606): 4 Lu at 2.24–2.29 Å
   O (0.504, 0.250, 0.153): 1 Ge at 1.73 Å, 2 Lu at 2.27 Å
   O (0.730, 0.750, 0.119): 2 Ge at 1.89 Å, 2 Lu at 2.32–2.36 Å
   O (0.745, 0.750, 0.770): 1 Ge at 1.82 Å, 3 Lu at 2.25 Å
   O (0.725, 0.250, 0.962): 1 Ge at 1.80 Å, 3 Lu at 2.28 Å
b) C2/c, 93.8 Å³ per formula unit, energy above the lowest 18.3 kcal/mol; a = 11.209 Å, b = 5.087 Å, c = 7.052 Å, β = 111.1 °
   Lu (0.845, 0.545, 0.195): 8 O at 2.12–3.15 Å
   Ge (0.000, 0.000, 0.500): 6 O at 1.82–1.98 Å
   O (0.841, 0.207, 0.386): 1 Ge at 1.98 Å, 3 Lu at 2.12–2.51 Å
   O (0.902, 0.283, 0.008): 1 Ge at 1.82 Å, 4 Lu at 2.13–3.15 Å
   O (0.000, 0.852, 0.250): 2 Ge at 1.92 Å, 2 Lu at 2.27 Å
c) P2_1/c, 101.5 Å³ per formula unit, energy above the lowest 0.0 kcal/mol; a = 9.127 Å, b = 6.780 Å, c = 6.624 Å, β = 98.0 °
   Lu (0.031, 0.119, 0.228): 7 O at 2.17–2.52 Å
   Lu (0.348, 0.144, 0.975): 7 O at 2.17–2.40 Å
   Ge (0.301, 0.603, 0.980): 4 O at 1.72–1.78 Å
   O (0.108, 0.853, 0.471): 1 Ge at 1.78 Å, 3 Lu at 2.32–2.52 Å
   O (0.105, 0.380, 0.412): 4 Lu at 2.17–2.28 Å
   O (0.281, 0.068, 0.274): 1 Ge at 1.78 Å, 3 Lu at 2.22–2.40 Å
   O (0.403, 0.683, 0.485): 1 Ge at 1.72 Å, 2 Lu at 2.27 Å
   O (0.365, 0.426, 0.159): 1 Ge at 1.73 Å, 2 Lu at 2.17–2.26 Å
d) C2/c, 107.1 Å³ per formula unit, energy above the lowest 1.6 kcal/mol; a = 14.658 Å, b = 6.714 Å, c = 10.252 Å, β = 121.9 °
   Lu (0.363, 0.127, 0.662): 6 O at 2.15–2.28 Å
   Lu (0.536, 0.759, 0.966): 7 O at 2.15–2.65 Å
   Ge (0.186, 0.904, 0.308): 4 O at 1.73–1.76 Å
   O (0.084, 0.990, 0.130): 1 Ge at 1.74 Å, 2 Lu at 2.24–2.30 Å
   O (0.295, 0.423, 0.554): 1 Ge at 1.73 Å, 2 Lu at 2.23 Å
   O (0.383, 0.799, 0.673): 1 Ge at 1.76 Å, 3 Lu at 2.22–2.65 Å
   O (0.195, 0.343, 0.177): 1 Ge at 1.73 Å, 2 Lu at 2.23–2.26 Å
   O (0.517, 0.098, 0.897): 4 Lu at 2.15–2.36 Å

Crystal structures of Lu2H16S3O20 (±30 kJ/mol)

A) C2/c, 384.4 Å³ per formula unit, energy above the lowest 0.0 kJ/mol
   Lu: 8 O at 2.23–2.42 Å
   H: 1 O at 0.97 Å
   S: 4 O at 1.46–1.50 Å
   O: 0 to 1 S at 1.46–1.50 Å, 0 to 1 Lu at 2.23–2.42 Å, 0 to 2 H at 0.97 Å
B) Cc, 385.5 Å³ per formula unit, energy above the lowest 694.4 kJ/mol
   Lu: 8 O at 2.22–2.54 Å
   H: 0 to 1 O at 0.97–0.99 Å, 0 to 1 H at 0.74 Å
   S: 4 O at 1.46–1.49 Å
   O: 0 to 1 S at 1.46–1.49 Å, 0 to 1 Lu at 2.22–2.54 Å, 0 to 2 H at 0.97–0.99 Å

Crystal structures of Lu2O3 (±0.8 kcal/mol)

a) C2/m, 63.9 Å³ per formula unit, energy above the lowest 4.5 kcal/mol
   Lu: 7 O at 2.18–2.47 Å
   Lu: 7 O at 2.18–2.66 Å
   Lu: 7 O at 2.13–3.12 Å
   O: 5 Lu at 2.18–3.12 Å
   O: 5 Lu at 2.19–2.41 Å
   O: 4 Lu at 2.13–2.19 Å
   O: 4 Lu at 2.15–2.37 Å
   O: 6 Lu at 2.40–2.66 Å
b) Ia-3, 69.2 Å³ per formula unit, energy above the lowest 0.0 kcal/mol
   Lu: 6 O at 2.19–2.28 Å
   Lu: 6 O at 2.23 Å
   O: 4 Lu at 2.19–2.28 Å
c) P-3m1, 62.9 Å³ per formula unit, energy above the lowest 8.9 kcal/mol
   Lu: 7 O at 2.14–2.50 Å
   O: 4 Lu at 2.14–2.27 Å
   O: 6 Lu at 2.50 Å

Crystal structures of Lu2P4O13 (±3 kcal/mol)

A) C2/c, 235.2 Å³ per formula unit, relative energy 6.0 kcal/mol; a = 11.665 Å, b = 6.644 Å, c = 12.700 Å, β = 107.1 °
-- end --

8.      The average emissivity of clouds3, εc, is about 0.5.

9.      At average cloud altitude, air temperature, and thus cloud temperature, declines with increasing altitude at a rate of 0.0065 °K/m. (1962 US Standard Atmosphere)

10.  Average global temperature before global warming was about 287.4 °K.

11.  Average global temperature increased about 0.74 °K during the 20th century (the trend has been flat since before 2001).

Change in cloud reflectance
Part of the radiation that comes from the sun is reflected; most as albedo from clouds and a bit from land and some as specular reflection from water. A small change in the area of cloud cover causes reflectance change which produces an easily calculable change in average global absolute temperature, T. T can be determined from:

T = ((1-a)*S/(4*ε1*σ))^0.25  °K


a = planet average reflectance ≈ 0.3

S = Solar constant = 1367 W m-2

ε1 = over-all planet average emissivity including effects of clouds and ghg = 0.612

σ = Stephan-Boltzmann constant = 5.6697E-8 W m-2 K-4

From this we calculate that a decrease of planet average reflectivity (as a result of fewer clouds) from 0.3 to the very slightly reduced value of 0.2964 would result in an average global temperature increase of 0.37 °K.

Change in cloud area (added 12/7/17)
The basic equation relating solar heating to average earth temperature is
S*(1-a)=ε*σ*A*T                                                                             (1)
a = albedo =  fc*rc+(1-fc)*rnc. ≈ 0.3
Credible values:
fc = 0.62 = fraction of area covered by clouds
rc = 0.47 = average reflectivity of clouds
rnc = 0.03 = average reflectivity of area not covered by clouds
T=average global temperature ≈ 288 K

albedo at T:
a = 0.62*0.47 + (1-0.62)*0.03 = 0.3028                      (OK)                            (2)
Combine this in (1) with T = 288
S*(1-(0.62*0.47 + (1-0.62)*0.03)) = ε*σ*A*288        4                                      (3)
Albedo at T-0.5 =287.5
a1 = (0.62*0.47)*(1+x) + (1-0.62)*0.03*(1-x)                                                (4)
Combine this with (1) with T = 287.5
S*(1-((0.62*0.47)*(1+x) + (1-0.62)*0.03*(1-x) = ε*σ*A*287.54                      (5)
Divide (5) by (3) and solve for x
x = 0.017247 ≈ 1.72%
Thus, all else equal, an increase in cloud cover of 1.72% would result in an average global temperature decrease of 0.5 K

Change in cloud altitude.
If the decline caused by greenhouse gases (mostly water vapor) in effective surface emissivity is ignored and it is assumed that none of the radiation from the surface under the clouds leaves the planet, the energy balance in equation form is:

H = Hnc + Hc


H = total energy received from the sun and thus radiated from the planet.

Hnc = Energy radiated from the planet surface (below the atmosphere) between clouds.

Hc = Energy radiated from clouds at average cloud altitude.

The only unknown in this energy balance is average cloud temperature so it can be solved for. The Equation can be solved for average cloud temperature before global warming and then for average cloud temperature after the surface temperature increased 0.74 °K.

H = 1367/4*(1-0.3) = 239.22 W/m2

Then before global warming the energy radiated from between clouds is:

Hnc1 = (1-0.6)*ε*σ*Ts4  = 0.4*0.98*5.6697x10-8 * (287.4)4 = 151.63 W/m2

And after global warming the energy radiated from between clouds is:

Hnc2 = 0.4*0.98*5.6697x10-8 * (287.4+0.74)4 = 153.2 W/m2

Average cloud temperatures before and after the 20th century warming can now be calculated:

Average cloud temperature before global warming:

239.22 = 151.63 + 0.6*εc*σ*Tc14 = 151.63 + 0.6*0.5*5.6697x10-8* Tc14

Tc1 = 267.88 °K

This equates to an average cloud altitude of 3120 m which is reasonable.

 Average cloud temperature after global warming:

239.22 = 153.2 + 0.6*0.5*5.6697x10-8* Tc24

Tc2 = 266.67 °K

The change in average cloud temperature is then

ΔTc = 266.67-267.88 = -1.21 °K

This equates to an increase in average cloud altitude, to account for the entire increase in average global temperature of 0.74 °K, of 1.21/0.0065 = 185.6 m or, for half the increase, 0.37 °K in 92.8 m.

The effective emissivity of the surface might be less than 0.98. Also, some of the radiation from the surface under the clouds makes it through the clouds. But the end result must always be the same; over a long period of time the sum of all the radiation leaving the planet must, on average, equal all of the radiation received by the planet. And also, in any calculation, average cloud altitude must be reasonable. 

If it is assumed that the effective emissivity of the surface between clouds (to space) is 0.65 and the surface beneath clouds (to space) is 0.22, the effect on average cloud altitude is exactly the same as determined above (185.6 m).

In fact, any combination of effective surface emissivities that passes the sanity test of energy balance and reasonable average cloud altitude will come to the same result: About half of the surface-temperature increase which has been called global warming can be accounted for by an increase of average cloud altitude of only about 100 meters.

Discussion and conclusions
Henrik Svensmark, a Danish physicist, discovered a natural mechanism that causes a change in the amount of low-level clouds: Sunspot number increase indicates solar magnetic field increase which increases shielding of the earth from galactic cosmic rays. Reduced cosmic rays results in fewer low altitude clouds. Fewer low-level clouds results in both lower reflectance and higher average cloud altitude.

An abstract of Svensmark’s paper, which was published in 2000, is at

Because higher altitude clouds are colder and radiate less energy to space, and fewer clouds means lower reflectance, more sunspot activity causes global warming and less sunspot activity causes global cooling.

That is, both contribute to temperature change in the same direction so, when combined, they could easily account for a substantial part of the temperature change that has been called Global Warming.

Note that a low but wide solar cycle could have just as much influence as a tall but narrow one; so the time-integral of sunspot numbers, which accounts for both magnitude and time of a solar cycle, is the determining factor. Of course the time-integral of sunspot numbers must be reduced by the time-integral of radiation from the planet and a proxy factor must be applied.

The rest of average global temperature change in the 20th century is accounted for by natural net global ocean surface temperature oscillation.

 A simple equation, using accepted values for sunspot numbers calculates the AGT trend since it has been accurately measured world wide (about 1895) with an R2 of 0.9 (0.98 for 5-yr smoothed measured temperatures). CO2 has no significant influence on climate. The equation is given at

Without human caused Global Warming there can be no human caused climate change.


2.      Goode, P. R.; et al. (2001). "Earthshine Observations of the Earth's Reflectance". Geophysical Research Letters 28 (9): 1671–1674. Bibcode:2001GeoRL..28.1671G

3.      T.R. Shippert, S.A. Clough, P.D. Brown, W.L. Smith, R.O. Knuteson, and S.A. Ackerman. "Spectral Cloud Emissivities from LBLRTM/AERI QME". Proceedings of the Eighth Atmospheric Radiation Measurement (ARM) Science Team Meeting March 1998 Tucson, Arizona.


  1. I believe that Nir Shaviv has done a great amount of similar research and has also concluded that cosmic rays play a huge role in cloud formation and ultimately climate change.

  2. Hi Dan,

    Have now read this article, some parts not carefully because the calculations seem similar to others I have carefully studied before.

    I question the generally accepted knowledge 4, 6, and 8. I do not question that it might be generally accepted but I do question its validity.

    #4: I question “its cross section area, which is the effective area that receives (intersects) radiation energy from the sun.” The term cross section area strongly implies a flat surface. The surface intercepting solar radiation is a hemispherical surface. And the radiation intercepted by this surface is clearly not a constant.

    #6 and #8 are related: Sutcliffe wrote: “Long-wave radiation from the earth, the invisible heat rays, is by contrast totally absorbed by quite a thin layer of clouds and, by the same token, the clouds themselves emit heat continuously according to their temperatures, almost as though they are black bodies.” While I strongly question if the clouds absorb long-wave radiation from the earth, I have read enough of observations which had confirmed what Sutcliffe reviewed about the emission by cloud. The statement—almost as though they are black bodies—implies their emissivity is very near 1. However, I recognize that very thin clouds is not a quantitative statement and I question, if the density of cloud particles becomes so low that the ‘cloud’ is scarcely discernible, if such a cloud would emit as if it were a black body. This even if the cloud droplets might. For the droplets are either liquid or solid and the 7th generally accepted knowledge is that the emissivity of the earth surface is about 0.98. Of course, we know that much of this surface is liquid or solid water.

    I again tried to email you but it would not work. Just I find that my previous comment has not been posted. But I assume that it might eventually be so.

    Have a good day, Jerry
